[To do]
Repeat everything further down word for word.

[Input]
# Relaxed crystal structure (computed, ±0.07 eV per atom)

### UWB4
Space group Cmmm (No. 65), 24 atoms in the conventional cell
Cell: a = 7.349 Å, b = 9.394 Å, c = 3.622 Å
U ×4 at 0.5000 0.1988 0.0000
B ×8 at 0.2239 0.8407 0.5000
B ×4 at 0.3801 0.0000 0.5000
B ×4 at 0.5000 0.4067 0.5000
W ×4 at 0.1784 0.0000 0.0000
Volume 62.5 Å³ per formula unit, formation energy −3.38 eV per formula unit

[Result]
# Relaxed crystal structure (computed, ±0.07 eV per atom)

### UWB4
Space group Cmmm (No. 65), 24 atoms in the conventional cell
Cell: a = 7.349 Å, b = 9.394 Å, c = 3.622 Å
U ×4 at 0.5000 0.1988 0.0000
B ×8 at 0.2239 0.8407 0.5000
B ×4 at 0.3801 0.0000 0.5000
B ×4 at 0.5000 0.4067 0.5000
W ×4 at 0.1784 0.0000 0.0000
Volume 62.5 Å³ per formula unit, formation energy −3.38 eV per formula unit